Sunday 28 February 2021

Let's Celebrate St.David's Day

 March 1st is St.David's Day, celebrated throughout Wales (and possibly Patagonia). As we lived there for a number of years during our childrens primary school years I remember our daughter dressing up in her lille Welsh Lady costume along with the rest of her friends in order to go to school dressed like that. A pity that England doesn't celebrate St.George's Day in that way, but we don't seem to have a national costume, and I seem to find it difficult to imagine one (flat cap vs bowler, anyone). However, in order not to let the day go unremarked I append the little cartoon strip below.

Next comes a data listing. The text continues afterwards.
'''
Calculated vibrations (gas phase, harmonic)

**CN[C@H]1CC[C@H]2CCCCS[C@H]2C1, C11H21NS**

Frequencies (harmonic, cm-1): 58, 89, 113, 130, 200, 223, 230, 243, 271, 280, 321, 342, 377, 394, 434, 480, 497, 510, 563, 643, 685, 723, 765, 777, 824, 834, 847, 895, 911, 927, 953, 972, 989, 1011, 1038, 1070, 1082, 1093, 1098, 1113, 1125, 1139, 1150, 1170, 1186, 1208, 1218, 1237, 1262, 1280, 1283, 1297, 1308, 1328, 1335, 1365, 1370, 1378, 1381, 1383, 1395, 1399, 1401, 1410, 1460, 1465, 1474, 1479, 1485, 1488, 1495, 1498, 1505, 1511, 1529, 2918, 2961, 2968, 3015, 3018, 3021, 3024, 3028, 3029, 3032, 3044, 3062, 3069, 3069, 3070, 3074, 3080, 3084, 3092, 3124, 3529
Zero-point energy: 195.4 kcal/mol
Entropy at 298.15 K (vibrations below 60 cm^-1 counted as 60): 461.8 J/(mol K)
Rotational constants (GHz): 1.274, 0.505, 0.428

**CN[C@H]1CC[C@@H]2CCCCS[C@H]2C1, C11H21NS**

Frequencies (harmonic, cm-1): 50, 76, 108, 127, 171, 201, 230, 240, 263, 300, 314, 323, 350, 388, 418, 444, 477, 501, 521, 562, 676, 754, 799, 806, 815, 833, 868, 884, 916, 926, 964, 986, 1007, 1028, 1040, 1071, 1089, 1104, 1108, 1122, 1128, 1138, 1144, 1183, 1188, 1212, 1229, 1236, 1252, 1275, 1284, 1297, 1310, 1325, 1333, 1341, 1347, 1376, 1385, 1385, 1392, 1398, 1405, 1409, 1460, 1467, 1481, 1485, 1488, 1493, 1495, 1498, 1503, 1508, 1527, 2897, 2966, 2998, 3011, 3012, 3018, 3022, 3025, 3026, 3030, 3049, 3063, 3066, 3070, 3073, 3076, 3081, 3088, 3100, 3128, 3520
Zero-point energy: 195.2 kcal/mol
Entropy at 298.15 K (vibrations below 60 cm^-1 counted as 60): 469.6 J/(mol K)
Rotational constants (GHz): 1.425, 0.398, 0.336


**Acidities of COC(=O)CN(C)N=O, calculated (isolated molecules, 298.15 K, ±2 kJ/mol)**

| ion formed | atom | deprotonation enthalpy (kJ/mol) |
| --- | --- | --- |
| COC(=O)[CH-]N(C)N=O | C | 1471 |


# Geometry, computed (gas phase, Å, at the energy minimum)

## N[C@@]1(CO)CCS[C@H]1/N=C\c1ccccc1NO, C12H17N3O2S

Rotational constants (GHz): 0.618, 0.309, 0.255

35
N[C@@]1(CO)CCS[C@H]1/N=C\c1ccccc1NO
N -2.0087 -1.1122 -0.0062
C -0.9279 -1.4527 0.9228
C -1.1631 -0.6648 2.2115
O -1.0651 0.7297 2.0591
C -0.8111 -2.9506 1.2170
C 0.5333 -3.2032 1.8832
S 1.6938 -1.9988 1.1490
C 0.4135 -1.0448 0.2874
N 0.3974 -1.3978 -1.1253
C 0.7012 -0.4946 -1.9751
C 1.0946 0.9162 -1.6968
C 2.4261 1.2869 -1.8729
C 2.8516 2.5810 -1.6033
C 1.9255 3.5188 -1.1616
C 0.5893 3.1764 -1.0054
C 0.1618 1.8781 -1.2788
N -1.2012 1.5291 -1.2292
O -1.9073 2.3134 -0.2667
H -2.9043 -1.3156 0.4221
H -1.9299 -1.6929 -0.8335
H -2.1453 -0.9568 2.6073
H -0.4118 -0.9391 2.9503
H -1.6705 1.0327 1.3726
H -0.8533 -3.4811 0.2653
H -1.6397 -3.2945 1.8404
H 0.9007 -4.2091 1.6987
H 0.4913 -3.0402 2.9587
H 0.6127 0.0117 0.4671
H 0.6963 -0.8017 -3.0197
H 3.1356 0.5390 -2.2028
H 3.8904 2.8490 -1.7276
H 2.2417 4.5278 -0.9375
H -0.1280 3.9030 -0.6579
H -1.3643 0.5656 -0.9338
H -2.6250 2.6923 -0.7786

## CS/C=C\C(=O)OCC=O, C6H8O3S

Rotational constants (GHz): 3.208, 0.471, 0.425

18
CS/C=C\C(=O)OCC=O
C 3.4765 -1.2116 -1.4993
S 2.2083 -0.1936 -0.7125
C 0.8361 -1.1810 -1.0671
C -0.4408 -0.9384 -0.7163
C -0.8083 0.2509 0.0402
O -0.0409 1.1106 0.4132
O -2.1366 0.2995 0.2943
C -2.5454 1.4705 0.9960
C -2.0439 1.4839 2.4233
O -2.2567 2.4074 3.1643
H 4.4175 -0.6842 -1.3655
H 3.2830 -1.3217 -2.5630
H 3.5452 -2.1856 -1.0224
H 1.0548 -2.0790 -1.6318
H -1.2220 -1.6278 -0.9958
H -3.6322 1.4460 1.0016
H -2.1990 2.3704 0.4915
H -1.4954 0.5836 2.7492

## COC/C=C/C=C=O, C6H8O2

Rotational constants (GHz): 6.288, 0.714, 0.676

16
'''
-- end --

This is from the old newspaper strip 'The Perishers' that appeared in the Daily Mirror way back in the 1960s and was one of my favourites. Not that my father took the Mirror, he was an Express man, but every Saturday I had to ride my bike to the outskirts of town where a family friend (and honorary gramnparent) had a smallholding, there I picked up 3 dozen eggs carefully wrapped in newspaper, no cartons in them days! and cycled home with them in my saddlebag. Rarely did I get home without at least one breakage. The paper they were wrapped in was the Mirror, and I read all the bits once I got back home.

The Perishers were a British equivalent of Peanuts, and to my mind were far superior. The drawings were far more detailed, often,like tis one, travelling over a panoramic background, and sometimes the storyline would last for a couple of weeks. Who can forget Wellington, an orphan living in an old railway station and making a living (?) selling go-karts (buggies, karties, ) to unsuspecting children; along with his dog Boot, an Old English Sheepdog with delusions of grandeur. He believed himself to be an 18th century aristocrat under a gypsy curse. Then of course there were the supporting cast. Marlon, who never had a thought in his head and a pechant for ketchup sandwiches, Maisie who pursued Marlon with vigour, much to his distress, and could win any argument even if it meant resorting to violence; Maisie's little brother Baby Grumplin, who was famous for his worm sandwiches and general misdeeds.

Pasted in at this point: a data listing
~~~
## Computed enthalpies of homolysis (isolated molecules, 298.15 K, ±1.7 kJ/mol)

### N#CCC=C=O

bond  radicals formed      enthalpy of homolysis (kJ/mol)
C-H   N#C[CH]C=C=O + [H]   342
C-C   [CH2]C#N + [CH]=C=O  346
C-H   N#CC[C]=C=O + [H]    434
C-C   [C]#N + [CH2]C=C=O   446

### NC=C=O

bond  radicals formed   enthalpy of homolysis (kJ/mol)
N-H   [NH]C=C=O + [H]   343
C-N   [NH2] + [CH]=C=O  350
C-H   N[C]=C=O + [H]    356

### NCC=C=O

bond  radicals formed     enthalpy of homolysis (kJ/mol)
C-N   [NH2] + [CH2]C=C=O  313
C-C   [CH2]N + [CH]=C=O   357
C-H   N[CH]C=C=O + [H]    363
N-H   [NH]CC=C=O + [H]    423
C-H   NC[C]=C=O + [H]     424

### O=C=CC(=O)O

bond  radicals formed      enthalpy of homolysis (kJ/mol)
C-C   [CH]=C=O + O=[C]O    417
C-O   O=[C]C=C=O + [OH]    450
C-H   O=C=[C]C(=O)O + [H]  456
O-H   [O]C(=O)C=C=O + [H]  464

* * *

## Calculated conformers (gas phase, atoms numbered as in the SMILES, hydrogens last, ±0.4 kJ/mol)

### O=C(/C=C\[C@H](O)c1ccc([N+](=O)[O-])cc1)CO

conformer: shape | ΔE (kJ/mol)
1: O1-C2-C3-C4 19°; C3-C4-C5-O6 -73°; C4-C5-O6-H21 72°; C4-C5-C7-C8 -61°; C9-C10-N11-O12 -179°; hydrogen bond O6-H···O1 2.01 Å; hydrogen bond O17-H···O1 2.04 Å | 0.00
2: O1-C2-C3-C4 16°; C3-C4-C5-O6 -72°; C4-C5-O6-H21 72°; C4-C5-C7-C8 -66°; C9-C10-N11-O12 -1°; hydrogen bond O6-H···O1 2.00 Å; hydrogen bond O17-H···O1 2.04 Å | 0.10
3: O1-C2-C3-C4 -13°; C3-C4-C5-O6 -144°; C4-C5-O6-H21 179°; C4-C5-C7-C8 -101°; C9-C10-N11-O12 180°; hydrogen bond O17-H···O1 2.02 Å | 1.84
4: O1-C2-C3-C4 -10°; C3-C4-C5-O6 -146°; C4-C5-O6-H21 179°; C4-C5-C7-C8 78°; C9-C10-N11-O12 -179°; hydrogen bond O17-H···O1 2.02 Å | 1.86
5: O1-C2-C3-C4 -17°; C3-C4-C5-O6 -137°; C4-C5-O6-H21 69°; C4-C5-C7-C8 -82°; C9-C10-N11-O12 1°; hydrogen bond O17-H···O1 2.03 Å | 3.21

### O=C(/C=C/[C@H](O)c1ccccc1)B(O)O

1: O1-C2-C3-C4 -179°; C3-C4-C5-O6 4°; C4-C5-O6-H19 -172°; C4-C5-C7-C8 68°; O1-C2-B13-O14 -180°; hydrogen bond O15-H···O1 2.13 Å | 0.00
2: O1-C2-C3-C4 -179°; C3-C4-C5-O6 -130°; C4-C5-O6-H19 -171°; C4-C5-C7-C8 79°; O1-C2-B13-O14 1°; hydrogen bond O14-H···O1 2.14 Å | 3.40
3: O1-C2-C3-C4 0°; C3-C4-C5-O6 -123°; C4-C5-O6-H19 54°; C4-C5-C7-C8 93°; O1-C2-B13-O14 1°; hydrogen bond O14-H···O1 2.26 Å | 8.37
4: O1-C2-C3-C4 0°; C3-C4-C5-O6 -123°; C4-C5-O6-H19 51°; C4-C5-C7-C8 -92°; O1-C2-B13-O14 0° | 41.38
5: O1-C2-C3-C4 1°; C3-C4-C5-O6 -130°; C4-C5-O6-H19 -172°; C4-C5-C7-C8 80°; O1-C2-B13-O14 -177° | 42.50

### O=C(/C=C\[C@H](O)c1ccccc1)B(O)O

1: O1-C2-C3-C4 -15°; C3-C4-C5-O6 -143°; C4-C5-O6-H19 -173°; C4-C5-C7-C8 74°; O1-C2-B13-O14 -178°; hydrogen bond O15-H···O1 2.24 Å | 0.00
2: O1-C2-C3-C4 -18°; C3-C4-C5-O6 -135°; C4-C5-O6-H19 66°; C4-C5-C7-C8 -80°; O1-C2-B13-O14 2°; hydrogen bond O14-H···O1 2.25 Å | 2.42
3: O1-C2-C3-C4 -22°; C3-C4-C5-O6 -140°; C4-C5-O6-H19 -172°; C4-C5-C7-C8 78°; O1-C2-B13-O14 -3°; hydrogen bond O14-H···O1 2.22 Å | 13.76
4: O1-C2-C3-C4 -19°; C3-C4-C5-O6 -141°; C4-C5-O6-H19 -174°; C4-C5-C7-C8 78°; O1-C2-B13-O14 10° | 31.66

### O=C(/C=C\[C@H](O)c1ccccc1)CF

1: O1-C2-C3-C4 18°; C3-C4-C5-O6 -72°; C4-C5-O6-H18 71°; C4-C5-C7-C8 -70°; O1-C2-C13-F14 -178°; hydrogen bond O6-H···O1 1.97 Å | 0.00
2: O1-C2-C3-C4 -14°; C3-C4-C5-O6 -143°; C4-C5-O6-H18 -174°; C4-C5-C7-C8 -103°; O1-C2-C13-F14 -179° | 1.73
3: O1-C2-C3-C4 -11°; C3-C4-C5-O6 -146°; C4-C5-O6-H18 -175°; C4-C5-C7-C8 -105°; O1-C2-C13-F14 -179° | 1.76

### O=C(/C=C\[C@H](O)c1ccccc1)CO
~~~
Back to the piece.

Other characters popped in from time to time. B.H.Calcutta (failed) the Indian Bloodhound who'd lost his sense of smell, Tatty Oldbit the sailor's friend,  a beagle with a disreputable liking for sailors (or any male, come to that), Adolf the Teutonic tortoise with dreams of world domination, and many others. 

Selections of their strips were published in annual collections, and I understand that some are being reprinted in the Mirror nowadays.

Thanks for sharing this little bit of nostalgia. Have a good day and stay safe.

Monday 11 January 2021

13th (Llandaff) Corps, Glamorganshire Volunteer Rifle Corps, 1860


My first painted unit completed in a long time. The figures represent a unit of the Glamorganshire Volunteer Rifle Corps of 1860, when they wore an unusual uniform of dark blue with green embellishments. 

The original donor figure, complete with full trousers and coat braiding, is unrecognised by me, and Giles Brown of Dorset Miniatures couldn't place it either. It doesn't appear to be Britains 'standing Hussar' or 'Argentinian cadet' as I see them in my reference books, but could be another make. I replaced the head with one from the Fort Henry Guard, lopping the pom pom off first, and gave the officer a little cord on his belt. Rifle and sword arms come from Replica Models.

These figures took a long time to finish (I started them back in November) as my fine lines seem to wobble these days and need a lot of retouching. I do have some FHG figures in stock which may get painted next, I just need to find an appropriate uniform from my file.